# Material
## Relaxed crystal structures (calculated, ±5 kJ/mol per atom)

### CeMoO2
Space group I-4m2 (No. 119), 32 atoms in the conventional cell
Cell: a = 6.143 Å, c = 12.052 Å
Ce ×8 at 0.5000 0.2529 0.3722
Mo ×8 at 0.0000 0.7193 0.3389
O ×8 at 0.2079 0.5000 0.4292
O ×8 at 0.0000 0.2112 0.6728
Volume 56.8 Å³ per formula unit, formation energy -812 kJ/mol
Same arrangement of atoms: CdMoO2, CaWO2, LaMoO2, SrWO2

### Ce2Mo4O15
Space group P-1 (No. 2), 42 atoms in the conventional cell
Cell: a = 7.313 Å, b = 7.490 Å, c = 11.888 Å, α = 88.65 °, β = 81.92 °, γ = 85.79 °
Ce ×2 at 0.7229 0.3960 0.2228
Ce ×2 at 0.8230 0.9006 0.7765
Mo ×2 at 0.7840 0.4200 0.8733
Mo ×2 at 0.0723 0.7547 0.4751
Mo ×2 at 0.5949 0.6707 0.5322
Mo ×2 at 0.7269 0.9180 0.1275
O ×2 at 0.1538 0.7872 0.1927
O ×2 at 0.5604 0.5019 0.8534
O ×2 at 0.8038 0.8911 0.9827
O ×2 at 0.2082 0.6118 0.9815
O ×2 at 0.7521 0.7096 0.1964
O ×2 at 0.4663 0.8324 0.4730
O ×2 at 0.9120 0.2554 0.3784
O ×2 at 0.4100 0.5143 0.5937
O ×2 at 0.2088 0.5752 0.4120
O ×2 at 0.6087 0.7534 0.6692
O ×2 at 0.0621 0.4107 0.1816
O ×2 at 0.1637 0.2802 0.5490
O ×2 at 0.8520 0.0845 0.1863
O ×2 at 0.8628 0.0431 0.5915
O ×2 at 0.5052 0.9982 0.8534
Volume 321.5 Å³ per formula unit, formation energy -5069 kJ/mol

### CeMo5O8
Space group P2_1/c (No. 14), 56 atoms in the conventional cell
Cell: a = 7.569 Å, b = 8.992 Å, c = 9.877 Å, β = 109.35 °
Ce ×4 at 0.7613 0.4987 0.0356
Mo ×4 at 0.1068 0.1154 0.9850
Mo ×4 at 0.8833 0.1167 0.1759
Mo ×4 at 0.6750 0.1280 0.8849
Mo ×4 at 0.3096 0.1309 0.7994
Mo ×4 at 0.4983 0.1220 0.0840
O ×4 at 0.8979 0.9939 0.3472
O ×4 at 0.5001 0.2181 0.4352
O ×4 at 0.4865 0.9980 0.7326
O ×4 at 0.8936 0.2460 0.5148
O ×4 at 0.2966 0.2418 0.6134
O ×4 at 0.7025 0.2431 0.7102
O ×4 at 0.1073 0.2338 0.3297
O ×4 at 0.8824 0.0051 0.8282
Volume 158.6 Å³ per formula unit, formation energy -2983 kJ/mol

### CeMo2SbO9
Space group C2/c (No. 15), 104 atoms in the conventional cell
Cell: a = 13.079 Å, b = 14.453 Å, c = 10.900 Å, β = 123.54 °
Ce ×4 at 0.0000 0.6740 0.2500
Ce ×4 at 0.0000 0.1238 0.2500
Sb ×8 at 0.1339 0.5148 0.0371
Mo ×8 at 0.6549 0.3942 0.5291
Mo ×8 at 0.7484 0.3140 0.1982
O ×8 at 0.5768 0.4817 0.4016
O ×8 at 0.0859 0.7884 0.4442
O ×8 at 0.6439 0.4135 0.6815
O ×8 at 0.1905 0.5917 0.4281
O ×8 at 0.1417 0.8394 0.0135
O ×8 at 0.8772 0.2633 0.2184
O ×8 at 0.1824 0.7351 0.2573
O ×8 at 0.7950 0.4210 0.3040
O ×8 at 0.0179 0.5561 0.0994
Volume 214.7 Å³ per formula unit, formation energy -2905 kJ/mol

### Ce2Mo6TeO45
Space group P1 (No. 1), 54 atoms in the conventional cell
Cell: a = 9.478 Å, b = 9.602 Å, c = 9.718 Å, α = 95.91 °, β = 112.90 °, γ = 94.32 °
Ce ×1 at 0.2329 0.1219 0.2579
Ce ×1 at 0.7677 0.8794 0.7389
Te ×1 at 0.0017 0.9991 0.4993
Mo ×1 at 0.1766 0.8100 0.3378
Mo ×1 at 0.8283 0.1901 0.6606
Mo ×1 at 0.8052 0.8388 0.1553
Mo ×1 at 0.1992 0.1588 0.8436
Mo ×1 at 0.6197 0.9873 0.3289
Mo ×1 at 0.3831 0.0117 0.6683
O ×1 at 0.6898 0.5648 0.3499
O ×1 at 0.3139 0.4270 0.6529
O ×1 at 0.9781 0.9902 0.6867
O ×1 at 0.0243 0.0090 0.3114
O ×1 at 0.3707 0.3638 0.2022
O ×1 at 0.6308 0.6277 0.7968
O ×1 at 0.2859 0.2820 0.4179
O ×1 at 0.7205 0.7157 0.5839
O ×1 at 0.4856 0.1106 0.2787
O ×1 at 0.5174 0.8880 0.7188
O ×1 at 0.6674 0.6997 0.0902
O ×1 at 0.3397 0.2960 0.9120
O ×1 at 0.6737 0.0134 0.5438
O ×1 at 0.3300 0.9872 0.4546
O ×1 at 0.8263 0.8646 0.3858
O ×1 at 0.1768 0.1344 0.6125
O ×1 at 0.9978 0.2850 0.1594
O ×1 at 0.0330 0.6123 0.8958
O ×1 at 0.6472 0.4252 0.8745
O ×1 at 0.3439 0.5665 0.1258

# Request
One line above contains "0.9120 0.2554". Quote it in full.

# Reply
O ×2 at 0.9120 0.2554 0.3784